As skills shortages emerge in the engineering and technology sectors, access to potential engineers must be addressed, writes Engineers Ireland policy officer Keelan Keogh.
Gender diversity has been a historical issue in engineering in Ireland and internationally. Women remain an untapped resource within the engineering profession. It is challenging to encourage women to pursue careers in engineering, and it's equally challenging to retain them in the field.
There is a need for a much larger and more diverse workforce. It has never been more important to inspire and encourage more people, especially young women, to study engineering at third level and choose a career in engineering.
Primary and post-primary education
Studies show encouraging children into Science, Technology, Engineering and Maths (STEM) must start as young as five. A survey of Engineers Ireland members found that 86% of engineers believe parents, teachers and career guidance counsellors can do more to break down the societal barriers to girls studying engineering-related subjects.
The survey also found that more than half believed that outdated attitudes, among both women and men generally, are still obstacles to women entering the engineering sector.
Conscious and unconscious bias needs to be addressed among teachers, parents and, indeed, wider society. Training and unconscious bias workshops would be helpful.
Unrelated to the page above, a table of results:
~~~
Mixtures of solids and their lowest-energy products at 0 K (calculated)

3 Cs2S + 2 Dy → 5 Cs + DyS + CsDyS2
Formation energies (kJ/mol): Cs2S -361.1; Dy 0.0; Cs 0.0; DyS -441.8; CsDyS2 -831.6.
ΔE = 5×(0.0) + 1×(-441.8) + 1×(-831.6) − 3×(-361.1) − 2×(0.0) ≈ -190 ± 40 kJ/mol

SbF3 + 3 K → Sb + 3 KF
Formation energies (kJ/mol): SbF3 -933; K 0; Sb 0; KF -568.
ΔE = 1×(0) + 3×(-568) − 1×(-933) − 3×(0) = -771 ± 13 kJ/mol

H2S + US3: no products of lower energy found

PdF4 + HfF4: no products of lower energy found

30 Tl2S + 10 P2S3 → 14 Tl + TlP5 + 15 Tl3PS4
Formation energies (kJ/mol): Tl2S -84.10; P2S3 -101.64; Tl 0.00; TlP5 -1.16; Tl3PS4 -336.76.
ΔE = 14×(0.00) + 1×(-1.16) + 15×(-336.76) − 30×(-84.10) − 10×(-101.64) ≈ -1513 ± 130 kJ/mol

BaSe + Ce2Se3: no products of lower energy found
~~~
(end of the data)
That said, it is positive to note that the number of young women studying STEM subjects has been increasing in recent years to the extent that most of those taking higher-level mathematics for the Junior Certificate are women. However, there is a significant gender imbalance in subjects relating to science (other than biology at about 60%), technology and engineering.
Higher and further education
At third level, women constitute just 18% of engineering graduates, with figures remaining consistent over the past five years (Fig.1). While the figures at postgraduate level are more positive, a major gender imbalance continues to exist.

Furthermore, female participation in apprenticeships has been increasing. Of the 8,600 state-funded apprentices, 17% are now women. An increase on the percentage of female apprentices from 0.3% in 2018. The increase of females must be inline with the focus on increasing apprenticeships.
Engineers Ireland and STEPS
The Engineers Ireland STEPS Programme is a non-profit outreach programme that promotes interest and awareness in engineering as a future career to students in all communities by enhancing the visibility of STEM role models and through a portfolio of projects, including the STEPS Young Engineers Award, STEPS Engineering Your Future, STEPS Engineers Week, and the STEPS Girl Guides Badges.
Several STEPS programmes have elements that aim to introduce engineering to girls of primary and secondary school age. STEPS “Engineering Your Future” is an engineering experience programme designed to inspire Transition Year students to study engineering.
STEPS targets a 30% female participation rate in our STEPS EYF programmes hosted by third-level institutes and industries around Ireland. STEPS Guides Engineering Badges have been developed in partnership with the Irish Girl Guides, which aims to introduce girls to engineering and to support Girl Guide Leaders to communicate diverse opportunities in engineering.
In the workplace
Less than 25% of the 120,000-plus people working in STEM-related professions in Ireland are women. Many female engineers have serious concerns regarding promotion to senior levels and pay; for example, male engineers are almost twice as likely to work in senior management compared to female engineers.
Men and women need to be given the same opportunities. Companies must encourage both women and men to step forward for opportunities and provide a
clear career development path for all of their employees, including membership of company boards.
A core component of increasing the number of female engineers will be to improve working conditions for both men and women currently in the industry.
Engineering workplaces should be inclusive and encouraged to institute family-friendly policies on childcare, leave, hybrid working and flexible working packages where possible.
These policies can be highlighted as company attractions. Engineers Ireland has 14% female representation in its membership. To support this section of the membership, Engineers Ireland established the Women in Engineering Group in 2021.
The group’s mission is to support women, pre and post-graduation (including those returning from a career break), who have chosen to pursue a career in engineering so as to develop their skills and competencies and fully realise their potential in and out of the workplace. Since its formation, the group has focused their attention on three main areas:
- Attracting more female students into engineering courses.
- Keeping the women who have already chosen engineering careers in engineering.
-- simulation data --
+++
## Relaxed crystal structures (calculated, ±0.05 eV/atom)

LiSn3NbP6O24
Space group P1 (No. 1), 35 atoms in the conventional cell
Cell: a = 8.441 Å, b = 8.453 Å, c = 8.843 Å, α = 118.16 °, β = 90.20 °, γ = 119.73 °
Li ×1 at 0.6744 0.1918 0.5471; neighbours 5 O at 2.06–2.27 Å
Nb ×1 at 0.8648 0.7213 0.5678; neighbours 6 O at 1.92–2.02 Å
Sn ×1 at 0.1483 0.2999 0.4390; neighbours 6 O at 1.99–2.05 Å
Sn ×1 at 0.3671 0.7246 0.0804; neighbours 6 O at 2.00–2.04 Å
Sn ×1 at 0.6433 0.2999 0.9386; neighbours 6 O at 1.98–2.05 Å
P ×1 at 0.0436 0.7947 0.2547; neighbours 4 O at 1.52–1.55 Å
P ×1 at 0.4622 0.5018 0.2486; neighbours 4 O at 1.52–1.54 Å
P ×1 at 0.2638 0.7990 0.7510; neighbours 4 O at 1.51–1.56 Å
P ×1 at 0.7563 0.2207 0.2588; neighbours 4 O at 1.50–1.55 Å
P ×1 at 0.5382 0.5082 0.7550; neighbours 4 O at 1.51–1.55 Å
P ×1 at 0.9655 0.2296 0.7510; neighbours 4 O at 1.50–1.55 Å
O ×1 at 0.2639 0.6207 0.5884; neighbours 1 P at 1.51 Å, 1 Sn at 2.01 Å
O ×1 at 0.1287 0.4185 0.9222; neighbours 1 P at 1.50 Å, 1 Sn at 2.02 Å
O ×1 at 0.3412 0.3434 0.6152; neighbours 1 P at 1.52 Å, 1 Sn at 2.02 Å
O ×1 at 0.3059 0.8092 0.9229; neighbours 1 P at 1.51 Å, 1 Sn at 2.00 Å
O ×1 at 0.0208 0.9781 0.3025; neighbours 1 P at 1.52 Å, 1 Sn at 2.00 Å
O ×1 at 0.3239 0.3378 0.2905; neighbours 1 P at 1.52 Å, 1 Sn at 1.99 Å
O ×1 at 0.2422 0.8553 0.2410; neighbours 1 P at 1.52 Å, 1 Sn at 2.01 Å
O ×1 at 0.5350 0.6513 0.9394; neighbours 1 P at 1.51 Å, 1 Sn at 2.03 Å
O ×1 at 0.0624 0.7611 0.7197; neighbours 1 P at 1.56 Å, 1 Nb at 1.92 Å
O ×1 at 0.3994 0.6436 0.2529; neighbours 1 P at 1.52 Å, 1 Sn at 2.01 Å
O ×1 at 0.6155 0.0171 0.2601; neighbours 1 P at 1.54 Å, 1 Sn at 2.04 Å, 1 Li at 2.14 Å
O ×1 at 0.4033 0.0099 0.7652; neighbours 1 P at 1.51 Å, 1 Sn at 1.99 Å
O ×1 at 0.9528 0.2592 0.2702; neighbours 1 P at 1.52 Å, 1 Sn at 2.00 Å
O ×1 at 0.6160 0.3791 0.7586; neighbours 1 P at 1.54 Å, 1 Sn at 2.05 Å, 1 Li at 2.06 Å
O ×1 at 0.4756 0.3791 0.0624; neighbours 1 P at 1.52 Å, 1 Sn at 1.98 Å
O ×1 at 0.6819 0.6589 0.6994; neighbours 1 P at 1.55 Å, 1 Nb at 1.95 Å
O ×1 at 0.7685 0.1748 0.7705; neighbours 1 P at 1.52 Å, 1 Sn at 2.02 Å, 1 Li at 2.22 Å
O ×1 at 0.9703 0.2650 0.5956; neighbours 1 P at 1.53 Å, 1 Sn at 2.05 Å, 1 Li at 2.24 Å
O ×1 at 0.9667 0.0271 0.6947; neighbours 1 P at 1.55 Å, 1 Nb at 1.93 Å
O ×1 at 0.6843 0.2025 0.0918; neighbours 1 P at 1.50 Å, 1 Sn at 1.99 Å
O ×1 at 0.6622 0.6508 0.3897; neighbours 1 P at 1.54 Å, 1 Nb at 1.96 Å
O ×1 at 0.8902 0.5921 0.0787; neighbours 1 P at 1.52 Å, 1 Sn at 1.99 Å
O ×1 at 0.7629 0.4020 0.4317; neighbours 1 P at 1.55 Å, 1 Nb at 2.02 Å, 1 Li at 2.27 Å
O ×1 at 0.0172 0.7475 0.4060; neighbours 1 P at 1.55 Å, 1 Nb at 1.94 Å
Volume 459.2 Å³ per formula unit, formation energy -2.448 eV/atom

CuSeO3
Space group Pbca (No. 61), 40 atoms in the conventional cell
Cell: a = 5.939 Å, b = 12.195 Å, c = 6.956 Å
Cu ×8 at 0.3487 0.4071 0.9232; neighbours 5 O at 1.96–2.21 Å
Se ×8 at 0.3880 0.3542 0.4474; neighbours 3 O at 1.68–1.72 Å
O ×8 at 0.5250 0.0910 0.1429; neighbours 1 Se at 1.72 Å, 2 Cu at 1.98–2.21 Å
O ×8 at 0.1441 0.0695 0.9551; neighbours 1 Se at 1.72 Å, 2 Cu at 1.97–1.99 Å
O ×8 at 0.2943 0.2360 0.5418; neighbours 1 Se at 1.68 Å, 1 Cu at 1.96 Å
Volume 63.0 Å³ per formula unit, formation energy -0.907 eV/atom

CoP2O7
Space group P2_1/c (No. 14), 40 atoms in the conventional cell
Cell: a = 7.884 Å, b = 5.012 Å, c = 13.758 Å, β = 108.57 °
Co ×4 at 0.7169 0.2793 0.6296; neighbours 6 O at 1.83–2.25 Å
+++
- Getting women who have qualified as engineers and left the profession to return.
To achieve this the Women in Engineering Group have created a network through online and in-person events to support women in the engineering industry.
Key actions to retain women in STEM careers
Implementing these actions would go a long way to attracting and retaining female engineers – these female engineers then play a vital role as role models for young women considering a career in engineering.
- Advance women’s leadership and participation in decision-making – locally and nationally
- Through Gender Pay Gap reporting, employers should be encouraged to identify the causes of gender pay gaps and to create action plans to address areas where women are over/ under-represented in their organisation.
- Promote family-friendly STEM workplaces and manage work-life balance.
- Strengthen social protection, training and employment supports such as return to work programmes, upskilling, part-time work and hybrid working.